Annual Report Appendices
Appendix 1: List of Crowns, Agencies, Boards and Commissions
BC Arts Council
BC Games Society
BC Pavilion Corporation
Provincial Capital Commission
Royal BC Museum Corporation
Tourism BC
Vancouver Convention Centre Expansion Project Ltd.
Appendix 2: List of Legislation Administered by the Ministry
Arts Council Act
Capital Commission Act (insofar as it relates to the portfolio of the minister)
Forest and Range Practices Act (ss. 56, 57, 58, 118(2)(d), and 148 except in relation to public money (other than fines) and the administration of deposits and securities payable)
Heritage Conservation Act
Hotel Guest Registration Act
Hotel Keepers Act
Hunting and Fishing Heritage Act
Motor Vehicle (All Terrain) Act
Museum Act
Recreational Facility Act
Resort Timber Administration Act
Tourism Act
Tourism British Columbia Act
Vancouver Tourism Levy Enabling Act
Appendix 3: Table of Changes — 2005/06 Update Compared to 2006/07
The ministry has refined its goals and created new objectives which are more focused and more clearly linked to the key outcomes that the ministry is working to achieve. They are also more closely aligned with government's Great Goals.
The Guidelines for Ministry 2006/07 – 2008/09 Service Plans require that ministries have no more than 12 performance measures. The ministry's measures have been revised to better reflect Treasury Board requirements to focus only on key aspects of performance. They also better reflect the ministry's revised goals and objectives. Many of the measures that were omitted from the Service Plan continue to be important to the ministry's work and may continue to be used in internal business plans.
The following tables outline the changes to the goals, objectives and performance measures in the 2006/07 – 2008/09 Service Plan.
Goals and Objectives 05/06 September Service Plan Update |
Goals and Objectives 06/07 February Service Plan |
Goal | Objective | Goal | Objective |
1. A flourishing sustainable tourism industry where domestic and international visitors enjoy B.C.'s diverse range of natural experiences and network of tourism and world-class resort facilities. |
1. A competitive, sustainable tourism sector that supports a strong diverse economy and job creation across all regions of
the province. 2. B.C.'s natural resources support sustainable economic development of commercial and non-commercial nature-base recreation. |
1. A tourism sector that delivers lasting regional economic and social benefits. |
1.1 Strategic and collaborative relationships to support tourism growth. 1.2 Expanded exposure and appeal as a quality world-class destination, through progressive market and product development. 1.3 Tourism, sport, arts, culture and heritage sectors fully leverage the opportunities presented by the 2010 Olympic and Paralympic Winter Games. |
2. British Columbians reap the full benefits of a physically active lifestyle, achieve sustained excellence in competitive sport and experience lasting benefits from hosting world-class sporting events. |
1. British Columbian's participation levels increase as they embrace sport and physical activity as a way of life. 2. Provincial athletes are supported in their pursuit of excellence and achieve sustained personal-best results in national and international competition. 3. The province attracts world-class sport events enriching sport-tourism opportunities and accruing lasting benefits from major events such as the 2010 Olympic and Paralympic Winter Games. |
2. Vibrant and creative communities in which people have diverse opportunities to participate in recreation, sport, arts and culture. |
2.1 Dynamic and sustainable sport, arts, culture and heritage sectors. 2.2 An integrated and accessible range of sport, arts, culture, and heritage products, events, festivals and destinations with strengthened contributions to the provincial economy. 2.3 A physically active population where citizens have diverse opportunities to participate and excel in recreations and sport. 2.4 Citizens are supported in contributing to the well-being of their communities through volunteerism. |
3. A dynamic creative economy in which British Columbians participate and showcase their diverse culture, heritage and arts. |
1. British Columbia's arts and film industries capture a strong share of the global marketplace. 2. A vital and sustainable artistic and cultural sector that contributes to the quality of life and economic development of B.C. 3. Effective stewardship of British Columbia's heritage properties brings economic benefits and a sense of pride and identity to communities. 4. B.C.'s archaeological resources are protected and preserved, while also accommodating economic development. |
3. Effective joint stewardship of British Columbia's outdoor recreational resources and heritage. |
3.1 Shared commitment to effective stewardship that enables the protection and management of British Columbia's heritage assets
and tourism-related resources in a balanced and sustainable way. 3.2 Effectively maintain British Columbia's historic places and recreation sites and trails. |
Goals and Objectives 05/06 September Service Plan Update |
Goals and Objectives 06/07 February Service Plan |
Goal |
What follows is simulation data that someone left in the text.
'''
**Proton affinities (calculated, isolated molecules, 298.15 K, from a machine-learned potential, ±0.02 eV)**

COC(=O)C(Nc1ccc([N+](=O)[O-])cc1)C(=O)O:

ion formed                                    atom  proton affinity (eV)
COC(=O)C([NH2+]c1ccc([N+](=O)[O-])cc1)C(=O)O  N     9.127
COC(=O)C(Nc1ccc([N+](=O)[O-])cc1)C(O)=[OH+]   O     8.597
COC(=[OH+])C(Nc1ccc([N+](=O)[O-])cc1)C(=O)O   O     8.553

NCOCCc1ccccc1:

ion formed          atom  proton affinity (eV)
[NH3+]COCCc1ccccc1  N     9.736
NC[OH+]CCc1ccccc1   O     9.088

CC(=O)CC(N)CC(=O)O:

ion formed               atom  proton affinity (eV)
CC(=O)CC([NH3+])CC(=O)O  N     9.951

CSc1cc(CO)on1:

ion formed          atom  proton affinity (eV)
CSc1cc(CO)o[nH+]1   N     9.215
C[SH+]c1cc(CO)on1   S     8.282
CSc1cc(C[OH2+])on1  O     7.892

-----

## Conformers of CC(C)Cc1cccc(B(O)O)c1, calculated (gas phase, atoms numbered as in the SMILES, hydrogens last, ±0.1 kcal/mol)

| conformer | shape | energy above the lowest (kcal/mol) |
| --- | --- | --- |
| 1 | C1-C2-C4-C5 173°; C2-C4-C5-C6 -76°; C8-C9-B10-O11 -3°; C9-B10-O11-H26 -1°; C9-B10-O12-H27 180° | 0.00 |
| 2 | C1-C2-C4-C5 174°; C2-C4-C5-C6 -75°; C8-C9-B10-O11 -2°; C9-B10-O11-H26 180°; C9-B10-O12-H27 0° | 0.04 |
| 3 | C1-C2-C4-C5 62°; C2-C4-C5-C6 -108°; C8-C9-B10-O11 -179°; C9-B10-O11-H26 0°; C9-B10-O12-H27 -180° | 0.12 |

-----

**Effects of one substituent (computed, isolated molecules, 298.15 K, machine-learned potential, ±0.6 kcal/mol)**

Bond dissociation enthalpy

substituent	molecule	product	bond dissociation enthalpy (kcal/mol)
methoxycarbonyl	COC(=O)C(CO)CSC	COC(=O)C([CH]O)CSC + [H]	93.8
H	CSCCCO	CSCC[CH]O + [H]	94.1
hydroxymethyl	CSCC(CO)CO	CSCC([CH]O)CO + [H]	94.2
methoxy	COC(CO)CSC	COC([CH]O)CSC + [H]	94.5
hydroxy	CSCC(O)CO	CSCC(O)[CH]O + [H]	95.3
methyl	CSCC(C)CO	CSCC(C)[CH]O + [H]	96.3

substituent	molecule	product	bond dissociation enthalpy (kcal/mol)
carboxy	CC(=O)NCOC(=O)C(N)C(=O)O	CC(=O)NCOC(=O)[C](N)C(=O)O + [H]	74.4
aminomethyl	CC(=O)NCOC(=O)C(N)CN	CC(=O)NCOC(=O)[C](N)CN + [H]	76.2
cyclopropyl	CC(=O)NCOC(=O)C(N)C1CC1	CC(=O)NCOC(=O)[C](N)C1CC1 + [H]	78.3
dimethylamino	CC(=O)NCOC(=O)C(N)N(C)C	CC(=O)NCOC(=O)[C](N)N(C)C + [H]	78.9
methylsulfonyl	CC(=O)NCOC(=O)C(N)S(C)(=O)=O	CC(=O)NCOC(=O)[C](N)S(C)(=O)=O + [H]	80.1
trifluoromethyl	CC(=O)NCOC(=O)C(N)C(F)(F)F	CC(=O)NCOC(=O)[C](N)C(F)(F)F + [H]	82.2
nitro	CC(=O)NCOC(=O)C(N)[N+](=O)[O-]	CC(=O)NCOC(=O)[C](N)[N+](=O)[O-] + [H]	82.3
bromo	CC(=O)NCOC(=O)C(N)Br	CC(=O)NCOC(=O)[C](N)Br + [H]	86.1

Hydrolysis of the C(=O)-N bond with O

substituent	molecule	product	reaction enthalpy (kcal/mol)
methyl	C#CCNC(=O)CC	C#CCN + CCC(=O)O	3.9
H	C#CCNC(C)=O	C#CCN + CC(=O)O	4.2
cyclopropyl	C#CCNC(=O)CC1CC1	C#CCN + O=C(O)CC1CC1	5.3
hydroxy	C#CCNC(=O)CO	C#CCN + O=C(O)CO	5.4
difluoromethyl	C#CCNC(=O)CC(F)F	C#CCN + O=C(O)CC(F)F	5.6
acetoxy	C#CCNC(=O)COC(C)=O	C#CCN + CC(=O)OCC(=O)O	5.9
cyano	C#CCNC(=O)CC#N	C#CCN + N#CCC(=O)O	7.9
chloro	C#CCNC(=O)CCl	C#CCN + O=C(O)CCl	8.4
'''
(end of the data)
Performance Measures |
Goal |
Performance Measures |
1. A flourishing sustainable tourism industry where domestic and international visitors enjoy B.C.'s diverse range of natural experiences and network of tourism and world-class resort facilities. |
• Vision for sustainable tourism: (Measure not included in the 06/07 Service Plan because the vision was developed in the 05/06
year). • Completion of a Tourism Charter: (Measure dropped from 06/07 Service Plan because the measure was not appropriate for use over consecutive years). • All Season Resorts revenues to government: (Measure was modified in the 06/07 Service Plan to more accurately reflect the value of new All Season Resorts investments). • Commercial Recreation revenues to government: (Measure was kept in the 06/07 Service Plan but modified to more accurately reflect the value of new Commercial Recreation investments). • Approvals of resort development agreements: (Measure was brought forward to the 06/07 Service Plan): – Master Development Agreements. – Other Resort Development Agreements. • Percentage of commercial recreation land tenures processed within 140 days: (Measure not included in 06/07 Service Plan, but will continue to be used for internal business planning). • Percentage of surveyed customers who are satisfied with All Seasons Resorts and Commercial Recreation services: (Client satisfaction will be monitored, but measure was not brought forward in 06/07 Service Plan because the ministry has reduced its set of measures). |
(a data listing from elsewhere)
## Conformers of O=C(O)[C@@H]1C[C@@H]2CCCN[C@@H]21 (computed, isolated molecules, atoms numbered as in the SMILES, hydrogens last, from a machine-learned potential, ±0.4 kJ/mol)

conformer,shape,energy above the lowest (kJ/mol)
1,O1-C2-O3-H12 0°; O1-C2-C4-C5 149°; C5 on C6 axial; C4 on C11 axial,0.0
2,O1-C2-O3-H12 0°; O1-C2-C4-C5 -23°,0.1
3,O1-C2-O3-H12 -172°; O1-C2-C4-C5 -113°; hydrogen bond O3-H···N10 1.81 Å,0.3
4,O1-C2-O3-H12 2°; O1-C2-C4-C5 26°; hydrogen bond N10-H···O1 2.24 Å,4.2
5,O1-C2-O3-H12 -2°; O1-C2-C4-C5 -154°,11.7

* * *

Effects of one substituent, calculated (gas phase, 298.15 K, ±0.02 eV):

Bond dissociation enthalpy:

substituent: molecule; product; bond dissociation enthalpy (eV)
methylthio: CSCOC(=O)C(N)Cc1ccccc1; CSC[O] + NC([C]=O)Cc1ccccc1; 4.186
bromo: NC(Cc1ccccc1)C(=O)OCBr; NC([C]=O)Cc1ccccc1 + [O]CBr; 4.170
trifluoromethyl: NC(Cc1ccccc1)C(=O)OCC(F)(F)F; NC([C]=O)Cc1ccccc1 + [O]CC(F)(F)F; 4.327
mercapto: NC(Cc1ccccc1)C(=O)OCS; NC([C]=O)Cc1ccccc1 + [O]CS; 4.263
hydroxy: NC(Cc1ccccc1)C(=O)OCO; NC([C]=O)Cc1ccccc1 + [O]CO; 4.272
chloro: NC(Cc1ccccc1)C(=O)OCCl; NC([C]=O)Cc1ccccc1 + [O]CCl; 4.143
methoxy: COCOC(=O)C(N)Cc1ccccc1; COC[O] + NC([C]=O)Cc1ccccc1; 4.176
vinyl: C=CCOC(=O)C(N)Cc1ccccc1; C=CC[O] + NC([C]=O)Cc1ccccc1; 4.329
aminomethyl: NCCOC(=O)C(N)Cc1ccccc1; NCC[O] + NC([C]=O)Cc1ccccc1; 4.373
tert-butyl: CC(C)(C)COC(=O)C(N)Cc1ccccc1; CC(C)(C)C[O] + NC([C]=O)Cc1ccccc1; 4.318
methoxycarbonyl: COC(=O)COC(=O)C(N)Cc1ccccc1; COC(=O)C[O] + NC([C]=O)Cc1ccccc1; 4.404
isopropyl: CC(C)COC(=O)C(N)Cc1ccccc1; CC(C)C[O] + NC([C]=O)Cc1ccccc1; 4.341
ethynyl: C#CCOC(=O)C(N)Cc1ccccc1; C#CC[O] + NC([C]=O)Cc1ccccc1; 4.326
dimethylamino: CN(C)COC(=O)C(N)Cc1ccccc1; CN(C)C[O] + NC([C]=O)Cc1ccccc1; 4.337
cyano: N#CCOC(=O)C(N)Cc1ccccc1; N#CC[O] + NC([C]=O)Cc1ccccc1; 4.326
carbamoyl: NC(=O)COC(=O)C(N)Cc1ccccc1; NC(=O)C[O] + NC([C]=O)Cc1ccccc1; 4.301
nitro: NC(Cc1ccccc1)C(=O)OC[N+](=O)[O-]; NC([C]=O)Cc1ccccc1 + [O]C[N+](=O)[O-]; 4.263
methyl: CCOC(=O)C(N)Cc1ccccc1; CC[O] + NC([C]=O)Cc1ccccc1; 4.328
acetamido: CC(=O)NCOC(=O)C(N)Cc1ccccc1; CC(=O)NC[O] + NC([C]=O)Cc1ccccc1; 4.358
hydroxymethyl: NC(Cc1ccccc1)C(=O)OCCO; NC([C]=O)Cc1ccccc1 + [O]CCO; 4.334
fluoro: NC(Cc1ccccc1)C(=O)OCF; NC([C]=O)Cc1ccccc1 + [O]CF; 4.092
methylsulfonyl: CS(=O)(=O)COC(=O)C(N)Cc1ccccc1; CS(=O)(=O)C[O] + NC([C]=O)Cc1ccccc1; 4.333
amino: NCOC(=O)C(N)Cc1ccccc1; NC[O] + NC([C]=O)Cc1ccccc1; 4.274
acetyl: CC(=O)COC(=O)C(N)Cc1ccccc1; CC(=O)C[O] + NC([C]=O)Cc1ccccc1; 4.288
acetoxy: CC(=O)OCOC(=O)C(N)Cc1ccccc1; CC(=O)OC[O] + NC([C]=O)Cc1ccccc1; 4.134
carboxy: NC(Cc1ccccc1)C(=O)OCC(=O)O; NC([C]=O)Cc1ccccc1 + [O]CC(=O)O; 4.312
ethyl: CCCOC(=O)C(N)Cc1ccccc1; CCC[O] + NC([C]=O)Cc1ccccc1; 4.349
H: COC(=O)C(N)Cc1ccccc1; C[O] + NC([C]=O)Cc1ccccc1; 4.320
cyclopropyl: NC(Cc1ccccc1)C(=O)OCC1CC1; NC([C]=O)Cc1ccccc1 + [O]CC1CC1; 4.333
formyl: NC(Cc1ccccc1)C(=O)OCC=O; NC([C]=O)Cc1ccccc1 + [O]CC=O; 4.316

trifluoromethyl: CSCCCCCC(F)(F)F; [CH2]CCSC + [CH2]CC(F)(F)F; 3.906
hydroxymethyl: CSCCCCCCO; [CH2]CCSC + [CH2]CCO; 3.913
methylthio: CSCCCCCSC; [CH2]CSC + [CH2]CCSC; 3.819
acetoxy: CSCCCCCOC(C)=O; [CH2]CCSC + [CH2]COC(C)=O; 3.907
methyl: CCCCCCSC; [CH2]CC + [CH2]CCSC; 3.847
cyano: CSCCCCCC#N; [CH2]CCSC + [CH2]CC#N; 3.931
carboxy: CSCCCCCC(=O)O; [CH2]CCSC + [CH2]CC(=O)O; 3.874
chloro: CSCCCCCCl; [CH2]CCSC + [CH2]CCl; 3.844
formyl: CSCCCCCC=O; [CH2]CCSC + [CH2]CC=O; 3.854
isopropyl: CSCCCCCC(C)C; [CH2]CCSC + [CH2]CC(C)C; 3.843
fluoro: CSCCCCCF; [CH2]CCSC + [CH2]CF; 3.904
1. A tourism sector that delivers lasting regional economic and social benefits. |
• New outcome measures for assessing growth in the tourism sector. • Dollar amount of new capital investment (All Seasons Resorts and Commercial Recreation). • Approvals of resort developments. • Percentage of ministry-led sector planning processes that include 2010 Games focus. |
2. British Columbians reap the full benefits of a physically active lifestyle, achieve sustained excellence in competitive sport and experience lasting benefits from hosting world-class sporting events. |
• B.C. adults' physical activity level: (This measure was carried forward into the 06/07 Service Plan with improvement to the
description). • Team BC placement in Canada Summer and Winter games: (Although the ministry will continue to monitor this measure internally, this measure has not been included in the 06/07 Service Plan because the ministry has reduced its overall set of measures). • Proportion of nationally-carded athletes training in the province: (This measure was brought forward in the 2006/07 Service Plan). • The economic impact of hosting major sport events in the province exceeds the provincial investment: (This measure was included in the 2006/07 Service Plan and was revised for clarity and specificity). |
2. Vibrant and creative communities in which people have diverse opportunities to participate in recreation, sport, arts and culture. |
• Self-generated revenue as a percentage of total budget in key arts and cultural organizations. • Ratio of incremental tax revenue to investment for major sport events. • Arts, Culture and Heritage Strategy. • Percentage of British Columbians who are physically active enough to derive health benefits. • Percentage of nationally-carded athletes training in the province. |
3. A dynamic creative economy in which British Columbians participate and showcase their diverse culture, heritage and arts. | • Client satisfaction with film production services offered in B.C.: (This measure was not brought forward into the 06/07 Service
Plan because the ministry has reduced its overall set of measures). • Film production investment in B.C. relative to market capacity: (This measure was not brought forward into the 06/07 Service Plan because the ministry has reduced its overall set of measures, and this measure is still in the preliminary stages of development). • Olympic Arts Fund strategy completed: (This measure was not brought forward into the 06/07 Service Plan because it was an output for the 05/06 year). • Number of historic places entered in the Canadian Register of Historic Places: (Although the ministry will continue to monitor this measure internally, it has not been included in the 06/07 Service Plan because the ministry has reduced its overall set of measures). • Percentage of community-based heritage properties meeting or exceeding standards: (Although the ministry will continue to monitor this measure internally, it has not been included in the 06/07 Service Plan because the ministry has reduced its overall set of measures). • Number of land use projects proceeding under permit: (Although the ministry will continue to monitor this measure internally, it has not been included in the 06/07 Service Plan because the ministry has reduced its overall set of measures). |
3. Effective joint stewardship of British Columbia's outdoor recreational resources and heritage. |
• Number of local governments committed to the stewardship of community heritage. • Number of recreation sites receiving regular maintenance. |